How To Free Yourself From Pressure
Hello my friend,
Imagine being free from any pressure.
Pressure from society, from family, from friends, and even from your own self!
Wouldn't it feel good, refreshing, liberating?
Well, I am here to tell you that this is totally possible for you.
In this video and blog I show you how.
You can watch the video above or, if you prefer, you can read the script of the video below.
Let me know what you think, I'd love to hear!
Love, your friend
ps: Pressure comes from our mind, even when we think that other people or circumstances are responsible for putting pressure on us. In reality, it’s us who internalise that pressure. However, we don’t have to. We can be free from pressure, but only when our mind is balanced. In this video I will show you how to do just that.
And if you would like to experience the joy of having a mind which is balanced and peaceful, don’t forget to get my free video course on how to free yourself from worry and overthinking and harmonise your mind.
Here is the link for your free video course:
TRANSCRIPT from the video:
Imagine being free from any pressure.
Pressure from society, from family, from your friends, and even from your own self!
Imagine how your life would feel like if you didn't have to deal with any external or internal pressure.
No pressure to perform, or to conform to what society expects of you.
No pressure to be the good friend, the good mother, or husband, or son, or daughter, or professional, or any other label that you may identify with and that others expect you to be.
Wouldn't it feel good? Wouldn't it be refreshing, and liberating?
With freedom from that pressure, you could start discovering and exploring your true self, at a deeper level. You would be able to explore who you really are, beyond all the labels that you have identified with, in a subconscious attempt to conform with society (or to rebel against it).
Free from those labels, you would have a chance to explore what you really want, what your heart wants you to experience in this life time, and you could start living the life you truly want to live, and not the life that others expect you to live.
It would be a revolution!
Most of us think that we are living the life we want to live, but we still have ways in which we feel pressure from others, or we put pressure on ourselves.
Even the pressure to do the “right thing”, or to realise our dreams, is still a form of pressure, and can become a source of stress.
What if you could be free from all and any types of pressure?
Well, I am here to tell you that this is totally possible for you.
And the key is love.
The key, like always, is awakening to love.
Love does not put pressure. On anyone. Not even on yourself.
When you tap into love, you discover that love and pressure cannot really go together.
Love wants others to be happy, to play, to enjoy, to discover, to live life as the adventure it is meant to be.
Love looks at everything and everyone as if they were kids playing with the sand on a beach. Love rejoices in their joy. Love delights at the deliciousness of their experience.
Love does not care whether they make the perfect sand castle, or the fanciest one. Love does not care if the sand caste crumbles, or falls apart. Love doesn't want them to “make it right”.
Love wants them, and you, to play, to learn, to expand!
If the castle falls apart, good! You learned something! If you want to jump on it and destroy it, good! You had fun! If you want to leave the castle project half way through and go play frisbee, good! You don't have to complete every project. Projects are there to allow you to explore and express who you are, and have fun in the meantime!
If you want to go under the umbrella and take a nap, good! Love looks at you while you rest with loving eyes, in awe at your perfection and beauty.
What if you were that Love?
What if this unconditional love was the true essence of your being?
When you awaken to the love that you are, you stop putting pressure on yourself. You start having grace for yourself, and you become tender with yourself. You start embodying that unconditional love that looks at every being like if they were kids on the beach, and rejoices in their joy. You realise that you are that Love. And you start looking at yourself with that same grace, and tenderness, and find yourself rejoicing in your own joy!
You realise that you don't “have to“ do anything! You don't even have to “do the right thing” or to even realise your projects at dreams. You can even give yourself permission to “mess it up”! As this can be part of your learning.
This does not mean that you stop caring about what you do, or about your choices, or that you give up on your dreams.
[numbers from a calculation, not part of this text]
+++
Bond dissociation enthalpies (computed, gas phase, 298.15 K, from a machine-learned potential, ±0.5 kcal/mol):

**C=Cc1cocc1SC**

bond,radicals formed,bond dissociation enthalpy (kcal/mol)
C-C,[CH]=C + CSc1[c]coc1,124.3
C-S,C=Cc1[c]coc1 + C[S],92.5
C-S,C=Cc1cocc1[S] + [CH3],65.1
C-H,[CH]=Cc1cocc1SC + [H],111.1
C-H,C=[C]c1cocc1SC + [H],104.6
C-H,C=Cc1[c]occ1SC + [H],119.3
C-H,C=Cc1co[c]c1SC + [H],120.6
C-H,[CH2]Sc1cocc1C=C + [H],95.1

**CC(=O)c1ccoc1**

bond,radicals formed,bond dissociation enthalpy (kcal/mol)
C-C,[CH3] + O=[C]c1ccoc1,85.4
C-C,C[C]=O + [c]1ccoc1,105.7
C-H,[CH2]C(=O)c1ccoc1 + [H],96.6
C-H,CC(=O)c1[c]coc1 + [H],120.7
C-H,CC(=O)c1c[c]oc1 + [H],120.3
C-H,CC(=O)c1[c]occ1 + [H],119.5

-----

Conformers (calculated, isolated molecules, atoms numbered as in the SMILES, hydrogens last, from a machine-learned potential, ±0.004 eV)

CC(=O)NCc1coc([C@@H]([C@H](O)[C@H](C)CO)C(F)(F)CN)c1CN:

{"conformer": "1", "shape": "C1-C2-N4-C5 169°; C2-N4-C5-C6 -67°; N4-C5-C6-C7 135°; O8-C9-C10-C11 -64°; C9-C10-C11-O12 73°; hydrogen bond O16-H···O3 1.95 Å", "energy_above_the_lowest_ev": 0.000}
{"conformer": "2", "shape": "C1-C2-N4-C5 171°; C2-N4-C5-C6 -92°; N4-C5-C6-C7 103°; O8-C9-C10-C11 114°; C9-C10-C11-O12 68°; hydrogen bond N4-H···N24 2.17 Å", "energy_above_the_lowest_ev": 0.079}
{"conformer": "3", "shape": "C1-C2-N4-C5 175°; C2-N4-C5-C6 165°; N4-C5-C6-C7 -122°; O8-C9-C10-C11 89°; C9-C10-C11-O12 46°; hydrogen bond N4-H···N24 2.10 Å; hydrogen bond N24-H···O12 2.22 Å", "energy_above_the_lowest_ev": 0.091}
{"conformer": "4", "shape": "C1-C2-N4-C5 175°; C2-N4-C5-C6 78°; N4-C5-C6-C7 -103°; O8-C9-C10-C11 120°; C9-C10-C11-O12 66°; hydrogen bond O12-H···O16 1.86 Å; hydrogen bond O16-H···N24 1.85 Å", "energy_above_the_lowest_ev": 0.141}
{"conformer": "5", "shape": "C1-C2-N4-C5 179°; C2-N4-C5-C6 160°; N4-C5-C6-C7 108°; O8-C9-C10-C11 119°; C9-C10-C11-O12 75°; hydrogen bond O12-H···O16 1.84 Å", "energy_above_the_lowest_ev": 0.151}

CC(=O)NCc1nc(NCNN)cn1C[C@@H]1CC[C@@H](F)N1:

{"conformer": "1", "shape": "C1-C2-N4-C5 -176°; C2-N4-C5-C6 108°; N4-C5-C6-N7 100°; N7-C8-N9-C10 86°; C8-N9-C10-N11 -55°", "energy_above_the_lowest_ev": 0.000}
{"conformer": "2", "shape": "C1-C2-N4-C5 177°; C2-N4-C5-C6 112°; N4-C5-C6-N7 111°; N7-C8-N9-C10 150°; C8-N9-C10-N11 -53°", "energy_above_the_lowest_ev": 0.126}
{"conformer": "3", "shape": "C1-C2-N4-C5 -177°; C2-N4-C5-C6 102°; N4-C5-C6-N7 87°; N7-C8-N9-C10 15°; C8-N9-C10-N11 66°", "energy_above_the_lowest_ev": 0.163}
{"conformer": "4", "shape": "C1-C2-N4-C5 -175°; C2-N4-C5-C6 108°; N4-C5-C6-N7 99°; N7-C8-N9-C10 -41°; C8-N9-C10-N11 -68°", "energy_above_the_lowest_ev": 0.224}
{"conformer": "5", "shape": "C1-C2-N4-C5 -174°; C2-N4-C5-C6 96°; N4-C5-C6-N7 82°; N7-C8-N9-C10 148°; C8-N9-C10-N11 79°", "energy_above_the_lowest_ev": 0.333}

CC(=O)NCn1ccnn1:

{"conformer": "1", "shape": "C1-C2-N4-C5 -172°; C2-N4-C5-N6 80°; N4-C5-N6-C7 -82°", "energy_above_the_lowest_ev": 0.000}
{"conformer": "2", "shape": "C1-C2-N4-C5 -172°; C2-N4-C5-N6 79°; N4-C5-N6-C7 -81°", "energy_above_the_lowest_ev": 0.000}
{"conformer": "3", "shape": "C1-C2-N4-C5 -177°; C2-N4-C5-N6 81°; N4-C5-N6-C7 -80°", "energy_above_the_lowest_ev": 0.003}
{"conformer": "4", "shape": "C1-C2-N4-C5 -172°; C2-N4-C5-N6 79°; N4-C5-N6-C7 -83°", "energy_above_the_lowest_ev": 0.005}
{"conformer": "5", "shape": "C1-C2-N4-C5 12°; C2-N4-C5-N6 73°; N4-C5-N6-C7 58°", "energy_above_the_lowest_ev": 0.205}

CC(=O)NCn1cnnn1:
+++
-- end --
It means that if your projects and dreams come from a place of “having to” show yourself or others that you are good enough, or, ( even worse) that you are not a failure, then it is time to release that pressure as well.
It is time set yourself free.
And to only come from love.
That love that knows what's in the highest for you, beyond anyone else's opinion and even beyond the opinion of your own mind.
That love that delights in your own freedom, and joy, and expansion. That loves that wants you to live life as the joyful adventure that you came here to live.
The key is to get out of your mind, which is the source of any pressure, and get into your heart, where you can access and activate the love that you are. If you would like to experience this state of being, don’t forget to check out my online courses, and to get my free video course on how to let go of worry and over-thinking and harmonise your mind.
Wishing you a pressure-free, love-filled life!
Many blessings